Give each line further down that contains "machine-learned".

'''
# Crystal structures of UFeC2 (calculated, from a machine-learned potential, ±7 meV/atom)

1) I-42d, 47.8 Å³ per formula unit, energy above the lowest 565 meV/atom; a = 5.593 Å, c = 6.116 Å
   U (0.500, 0.000, 0.250): 8 C at 2.39–2.87 Å, 10 Fe at 3.06–3.95 Å, 4 U at 3.19 Å
   Fe (0.500, 0.500, 0.500): 4 C at 1.89 Å, 10 U at 3.06–3.95 Å, 4 Fe at 3.19 Å
   C (0.319, 0.250, 0.625): 2 Fe at 1.89 Å, 4 U at 2.39–2.87 Å

2) P4/nmm, 44.2 Å³ per formula unit, energy above the lowest 0 meV/atom; a = 3.477 Å, c = 7.312 Å; origin choice 2
   U (0.250, 0.250, 0.679): 9 C at 2.34–2.74 Å, 4 Fe at 2.92 Å, 8 U at 3.48–3.59 Å
   Fe (0.250, 0.750, 0.000): 4 C at 2.07 Å, 8 Fe at 2.46–3.48 Å, 4 U at 2.92 Å
   C (0.250, 0.250, 0.155): 1 C at 1.49 Å, 4 Fe at 2.07 Å, 4 U at 2.74 Å
   C (0.250, 0.250, 0.359): 1 C at 1.49 Å, 5 U at 2.34–2.47 Å

---

# Crystal structures of UGe2 (±1.9 kJ/mol)

A) Cmcm, 62.0 Å³ per formula unit, relative energy 13.5 kJ/mol; a = 4.051 Å, b = 15.753 Å, c = 3.885 Å
   U (0.000, 0.396, 0.250): 10 Ge at 2.92–3.21 Å, 6 U at 3.82–4.05 Å
   Ge (0.000, 0.054, 0.250): 2 Ge at 2.59 Å, 6 U at 2.92–3.21 Å
   Ge (0.000, 0.249, 0.750): 4 Ge at 2.81 Å, 4 U at 3.02–3.05 Å
B) Cmmm, 60.9 Å³ per formula unit, relative energy 0.0 kJ/mol; a = 3.972 Å, b = 14.931 Å, c = 4.106 Å
   U (0.000, 0.858, 0.500): 10 Ge at 2.91–3.22 Å, 7 U at 3.79–4.24 Å
   Ge (0.000, 0.500, 0.500): 4 Ge at 2.86 Å, 4 U at 2.91 Å
   Ge (0.000, 0.000, 0.000): 4 Ge at 2.86 Å, 4 U at 2.95 Å
   Ge (0.500, 0.808, 0.000): 2 Ge at 2.64 Å, 6 U at 2.95–3.22 Å

---

# Crystal structures of UGeS (±0.5 kcal/mol)

1) P4/nmm, 60.3 Å³ per formula unit, relative energy 0.0 kcal/mol; a = 3.810 Å, c = 8.309 Å; origin choice 2
   U (0.750, 0.750, 0.709): 5 S at 2.77–2.84 Å, 4 Ge at 3.08 Å
   Ge (0.750, 0.250, 0.000): 4 Ge at 2.69 Å, 4 U at 3.08 Å
   S (0.750, 0.750, 0.367): 5 U at 2.77–2.84 Å
2) P4/nmm, 62.7 Å³ per formula unit, relative energy 41.3 kcal/mol; a = 4.152 Å, c = 7.279 Å; origin choice 2
   U (0.750, 0.750, 0.761): 4 S at 2.71 Å, 5 Ge at 2.88–3.08 Å
   Ge (0.250, 0.250, 0.634): 5 U at 2.88–3.08 Å
   S (0.750, 0.250, 0.000): 4 U at 2.71 Å

---

# Crystal structures of UH2O4 (±5 kJ/mol)

a) P1, 77.3 Å³ per formula unit, relative energy 71.3 kJ/mol; a = 3.474 Å, b = 4.114 Å, c = 5.662 Å, α = 79.2 °, β = 76.6 °, γ = 88.2 °
   U (0.849, 0.925, 0.041): 7 O at 1.89–2.66 Å
   H (0.874, 0.315, 0.488): 1 O at 0.97 Å
   H (0.138, 0.515, 0.589): 1 O at 0.97 Å
   O (0.893, 0.389, 0.637): 2 H at 0.97 Å, 1 U at 2.66 Å
   O (0.349, 0.890, 0.271): 2 U at 1.91–2.39 Å
   O (0.353, 0.912, 0.825): 2 U at 1.89–2.34 Å
   O (0.872, 0.406, 0.116): 2 U at 2.10 Å
b) Pbca, 87.3 Å³ per formula unit, relative energy 1.5 kJ/mol; a = 5.651 Å, b = 6.247 Å, c = 9.890 Å
   U (0.000, 0.500, 0.500): 6 O at 1.80–2.31 Å
   H (0.164, 0.825, 0.676): 1 O at 0.97 Å
   O (0.150, 0.969, 0.841): 1 U at 1.80 Å
   O (0.193, 0.792, 0.582): 1 H at 0.97 Å, 2 U at 2.27–2.31 Å
c) Cmce, 74.4 Å³ per formula unit, relative energy 0.0 kJ/mol; a = 4.222 Å, b = 10.317 Å, c = 6.835 Å
   U (0.500, 0.000, 0.000): 8 O at 1.79–2.49 Å
   H (0.000, 0.163, 0.147): 1 O at 0.97 Å
   O (0.000, 0.340, 0.100): 1 U at 1.79 Å
   O (0.000, 0.069, 0.151): 1 H at 0.97 Å, 3 U at 2.45–2.49 Å
d) P1, 69.2 Å³ per formula unit, relative energy 117.4 kJ/mol; a = 3.714 Å, b = 3.847 Å, c = 5.082 Å, α = 102.5 °, β = 102.1 °, γ = 90.7 °
   U (0.835, 0.126, 0.147): 8 O at 1.89–2.59 Å
   H (0.081, 0.834, 0.588): 1 O at 0.99 Å
   H (0.483, 0.384, 0.602): 1 O at 0.98 Å
'''

# Crystal structures of UFeC2 (calculated, from a machine-learned potential, ±7 meV/atom)